[Data]
<<<
Crystal structures (calculated, from a machine-learned potential, ±4 kJ/mol per atom)

Mn3B7IO13
Space group Pca2_1 (No. 29), 96 atoms in the conventional cell
Cell: a = 8.735 Å, b = 8.665 Å, c = 12.313 Å
Mn ×4 at 0.2427 0.2482 0.7539; neighbours 4 O at 2.07–2.15 Å, 2 I at 2.92–3.24 Å
Mn ×4 at 0.5004 0.4820 0.9866; neighbours 4 O at 2.11–2.16 Å, 2 I at 2.97–3.19 Å
Mn ×4 at 0.5002 0.9823 0.4903; neighbours 4 O at 2.09–2.16 Å, 2 I at 2.96–3.19 Å
B ×4 at 0.9983 0.0031 0.2422; neighbours 4 O at 1.46–1.49 Å
B ×4 at 0.2575 0.5974 0.8199; neighbours 4 O at 1.45–1.56 Å
B ×4 at 0.4058 0.7500 0.6691; neighbours 4 O at 1.45–1.55 Å
B ×4 at 0.7429 0.0992 0.3204; neighbours 4 O at 1.45–1.56 Å
B ×4 at 0.9466 0.2504 0.1437; neighbours 3 O at 1.37 Å
B ×4 at 0.7434 0.2532 0.4936; neighbours 4 O at 1.46–1.49 Å
B ×4 at 0.0019 0.5026 0.7404; neighbours 4 O at 1.46–1.49 Å
I ×4 at 0.2492 0.2494 0.4912; neighbours 6 Mn at 2.92–3.24 Å
O ×4 at 0.0967 0.5554 0.8313; neighbours 2 B at 1.46 Å, 1 Mn at 2.11 Å
O ×4 at 0.0456 0.9077 0.1505; neighbours 2 B at 1.45 Å, 1 Mn at 2.11 Å
O ×4 at 0.4587 0.5920 0.1411; neighbours 2 B at 1.37–1.49 Å, 1 Mn at 2.16 Å
O ×4 at 0.0884 0.9605 0.3374; neighbours 2 B at 1.46 Å, 1 Mn at 2.09 Å
O ×4 at 0.7728 0.2504 0.7526; neighbours 3 B at 1.55 Å
O ×4 at 0.4677 0.1679 0.7169; neighbours 2 B at 1.37–1.49 Å, 1 Mn at 2.13 Å
O ×4 at 0.6226 0.1751 0.5588; neighbours 2 B at 1.37–1.49 Å, 1 Mn at 2.16 Å
O ×4 at 0.0300 0.3400 0.7168; neighbours 2 B at 1.46 Å, 1 Mn at 2.07 Å
O ×4 at 0.6856 0.1380 0.9231; neighbours 2 B at 1.45 Å, 1 Mn at 2.10 Å
O ×4 at 0.8400 0.5246 0.7650; neighbours 2 B at 1.45 Å, 1 Mn at 2.15 Å
O ×4 at 0.8585 0.3194 0.5667; neighbours 2 B at 1.46 Å, 1 Mn at 2.12 Å
O ×4 at 0.6756 0.3737 0.4266; neighbours 2 B at 1.46 Å, 1 Mn at 2.12 Å
O ×4 at 0.3345 0.0147 0.2628; neighbours 2 B at 1.46 Å, 1 Mn at 2.14 Å
Volume 233.0 Å³ per formula unit, formation energy -5928 kJ/mol

Mn3B7IO13
Space group F-43c (No. 219), 192 atoms in the conventional cell
Cell: a = 12.258 Å
Mn ×24 at 0.0000 0.7500 0.2500; neighbours 4 O at 2.11 Å, 2 I at 3.06 Å
B ×32 at 0.0791 0.5791 0.9209; neighbours 4 O at 1.43–1.68 Å
B ×24 at 0.0000 0.7500 0.0000; neighbours 4 O at 1.47 Å
I ×8 at 0.2500 0.7500 0.7500; neighbours 6 Mn at 3.06 Å
O ×96 at 0.9058 0.9786 0.3204; neighbours 2 B at 1.43–1.47 Å, 1 Mn at 2.11 Å
O ×8 at 0.0000 0.5000 0.5000; neighbours 4 B at 1.68 Å
Volume 230.2 Å³ per formula unit, formation energy -5921 kJ/mol
Same arrangement of atoms: Fe3B7IO13, Mg3B7BrO13, Mg3B7ClO13, Cr3B7IO13

NdB5IO11
Space group P2_1 (No. 4), 72 atoms in the conventional cell
Cell: a = 6.504 Å, b = 14.282 Å, c = 10.549 Å, β = 91.41 °
Nd ×2 at 0.9527 0.2088 0.3376; neighbours 8 O at 2.15–2.75 Å
Nd ×2 at 0.4507 0.2853 0.8364; neighbours 8 O at 2.19–2.75 Å
B ×2 at 0.8993 0.9841 0.4032; neighbours 3 O at 1.35–1.39 Å
B ×2 at 0.4120 0.5137 0.9009; neighbours 3 O at 1.34–1.43 Å
B ×2 at 0.4616 0.1570 0.1776; neighbours 4 O at 1.43–1.51 Å
B ×2 at 0.9645 0.3419 0.6770; neighbours 4 O at 1.43–1.53 Å
B ×2 at 0.4039 0.2406 0.3865; neighbours 3 O at 1.35–1.38 Å
B ×2 at 0.9049 0.2590 0.8856; neighbours 3 O at 1.34–1.38 Å
B ×2 at 0.6579 0.2988 0.5359; neighbours 3 O at 1.34–1.40 Å
B ×2 at 0.1557 0.1954 0.0337; neighbours 3 O at 1.34–1.40 Å
B ×2 at 0.7134 0.8358 0.4295; neighbours 4 O at 1.43–1.50 Å
B ×2 at 0.2181 0.6649 0.9318; neighbours 4 O at 1.44–1.50 Å
I ×2 at 0.9057 0.4774 0.3362; neighbours 3 O at 1.76–1.91 Å
I ×2 at 0.5410 0.0197 0.8293; neighbours 3 O at 1.84–2.44 Å
>>>

[Task]
Give each line further up that contains "energy".

[Answer]
Volume 233.0 Å³ per formula unit, formation energy -5928 kJ/mol
Volume 230.2 Å³ per formula unit, formation energy -5921 kJ/mol